Association for sustainable and fair energy transition through collective self-consumption


The Clean Energy for All Europeans Package (CEP), published by the European Commission in 2019, aims at fulfilling the EU’s Paris Agreement commitments. It consists of eight legislative acts, two of which – Directive 2018/2001 dealing with Renewable Energy Communities and already written into the Italian law system, and Directive 2019/9441 defining Citizen Energy Communities, to be transposed by June 2021 – are particularly significant.

The Italian Government, through article 42bis of “Milleproroghe” Decree (D.L.162/2019) – converted into law by Law 8/2020, published on 29 february 2020 in no. 51 of the Italian Official Gazette – incorporated the Directive 2018/2001  ahead of schedule, establishing specific conditions for electric energy consumers who are willing to join together into Renewable Energy Communities and Collective Self-Consumption projects. Such initiatives are supported by special incentives which are compatible with the other forms of incentives planned for residential buildings’ renovation and energy-efficiency interventions.2

As most buildings in Italian cities are residential blocks of flats, collective self-comsumption and related incentives, as well as the opportunity to set up flat-owners communities, can work as catalysts for the local and urban energy-transition process.

The following are interesting issues that are worth considering:

  • The legal status of blocks of flats and the presence of property managers supervising them – both responding to longstanding rules and practice – ensure an efficient building’s energy management.
  • It is of primary importance to persuade both the electrical designers and the flat-owners about the benefits deriving from collective self-consumption. This purpose can be achieved by resorting to simulation tools, which can provide an estimate and a quantitative comparison with the efficiency and profitability of other forms of self-consumption (such as on-site exchange).
  • Incentives’ allocation criteria – and their approval procedure – are yet to be identified, taking into account favorable algorithms (by means of BMS and/or IoT platforms) as well as the applicable legislation, with regard to the owners’ property shares.
  • “Superbonus” isn’t the only benefit: blocks of flats that cannot take advantage of the “110%” expense reimbursement (as it doesn’t apply to self-consuming systems powered by less than 20 KW) may consider the option of combining the 50% reimbursement and the incentives for collective self-consumption.
  • Building Management Systems (BMS) should be taken into consideration for a smart mangement of blocks of flats that undergo retrofitting and energy-efficient renovations.
  • The installation of a ventilated facade system by a third-party service provider that will consequently benefit from a significant share of the incentives may be a suitable option, when supported by preliminary studies that compare it with a direct investment by flat-owners.
  • The installation of energy meters and control systems is the best option for monitoring the residents’ energy consumption.

The piece is interrupted here by a table of results:
~~~
Crystal structures (calculated, ±1.2 kcal/mol per atom)

### Ba6Co25S27
Space group Pm-3m (No. 221), 58 atoms in the conventional cell
Cell: a = 9.920 Å
Ba ×6 at 0.0000 0.0000 0.6966; neighbours 9 S at 3.01–3.26 Å
Co ×24 at 0.6311 0.8654 0.6311; neighbours 4 S at 2.19–2.24 Å
Co ×1 at 0.5000 0.5000 0.5000; neighbours 6 S at 2.35 Å
S ×1 at 0.0000 0.0000 0.0000; neighbours 6 Ba at 3.01 Å
S ×6 at 0.5000 0.7371 0.5000; neighbours 5 Co at 2.24–2.35 Å
S ×8 at 0.7743 0.7743 0.7743; neighbours 3 Co at 2.20 Å, 3 Ba at 3.26 Å
S ×12 at 0.5000 0.0000 0.7469; neighbours 4 Co at 2.19 Å, 2 Ba at 3.18 Å
Volume 976.3 Å³ per formula unit, formation energy -1134 kcal/mol

---

### BaCoSe2
Space group I-4m2 (No. 119), 8 atoms in the conventional cell
Cell: a = 3.973 Å, c = 13.116 Å
Ba ×2 at 0.0000 0.0000 0.5000; neighbours 8 Se at 3.36 Å
Co ×2 at 0.0000 0.5000 0.2500; neighbours 4 Se at 2.45 Å
Se ×4 at 0.0000 0.0000 0.1404; neighbours 2 Co at 2.45 Å, 4 Ba at 3.36 Å
Volume 103.5 Å³ per formula unit, formation energy -113 kcal/mol

---

### BaCo2Sn8
Space group Cccm (No. 66), 88 atoms in the conventional cell
Cell: a = 10.146 Å, b = 14.974 Å, c = 13.888 Å
Ba ×8 at 0.9483 0.6554 0.0000; neighbours 15 Sn at 3.47–4.21 Å, 2 Co at 4.00 Å, 2 Ba at 4.77–4.92 Å
Co ×16 at 0.9259 0.1464 0.1698; neighbours 7 Sn at 2.53–2.69 Å, 1 Co at 2.69 Å, 1 Ba at 4.00 Å
Sn ×8 at 0.9930 0.0969 0.0000; neighbours 2 Co at 2.56 Å, 5 Sn at 2.90–3.17 Å, 1 Ba at 3.76 Å
Sn ×4 at 0.0000 0.5000 0.2500; neighbours 6 Sn at 3.07–3.10 Å, 4 Ba at 4.21 Å
Sn ×8 at 0.0000 0.2948 0.2500; neighbours 2 Co at 2.60 Å, 7 Sn at 3.07–3.45 Å, 2 Ba at 3.59 Å
Sn ×8 at 0.2500 0.7500 0.1051; neighbours 2 Co at 2.53 Å, 5 Sn at 2.92–3.31 Å, 2 Ba at 3.68 Å
Sn ×16 at 0.1911 0.1521 0.1642; neighbours 2 Co at 2.59–2.69 Å, 6 Sn at 3.06–3.45 Å, 2 Ba at 3.47–3.94 Å
Sn ×16 at 0.7344 0.0402 0.1131; neighbours 1 Co at 2.63 Å, 6 Sn at 3.06–3.35 Å, 2 Ba at 3.72–3.81 Å
Sn ×4 at 0.0000 0.0000 0.2500; neighbours 4 Co at 2.57 Å, 8 Sn at 3.22–3.35 Å
Volume 263.7 Å³ per formula unit, formation energy -70 kcal/mol

---

### Ba2ZnCuCr2F14
Space group C2/c (No. 15), 80 atoms in the conventional cell
Cell: a = 13.839 Å, b = 5.153 Å, c = 14.340 Å, β = 91.17 °
Ba ×8 at 0.6859 0.4342 0.1205; neighbours 12 F at 2.62–3.33 Å
Zn ×4 at 0.5000 0.9482 0.2500; neighbours 6 F at 2.07–2.14 Å
Cr ×8 at 0.6193 0.4900 0.3737; neighbours 6 F at 1.88–1.92 Å
Cu ×4 at 0.5000 0.0000 0.5000; neighbours 6 F at 1.91–2.29 Å
F ×8 at 0.9954 0.8889 0.8372; neighbours 1 Cr at 1.89 Å, 1 Zn at 2.14 Å, 1 Ba at 2.75 Å
F ×8 at 0.6353 0.2147 0.9527; neighbours 1 Cr at 1.91 Å, 1 Cu at 2.29 Å, 2 Ba at 2.74–2.81 Å
F ×8 at 0.7531 0.9072 0.0893; neighbours 1 Cr at 1.88 Å, 3 Ba at 2.65–3.25 Å
F ×8 at 0.5515 0.0650 0.1222; neighbours 1 Cu at 1.91 Å, 1 Zn at 2.07 Å, 1 Ba at 2.66 Å
F ×8 at 0.6702 0.6935 0.2763; neighbours 1 Cr at 1.89 Å, 2 Ba at 2.62–2.75 Å
F ×8 at 0.6117 0.1970 0.2917; neighbours 1 Cr at 1.91 Å, 1 Zn at 2.09 Å, 2 Ba at 2.95–3.33 Å
F ×8 at 0.9235 0.1894 0.5173; neighbours 1 Cr at 1.92 Å, 1 Cu at 1.94 Å, 1 Ba at 2.79 Å
Volume 255.6 Å³ per formula unit, formation energy -1459 kcal/mol

* * *

Crystal structures (±0.03 eV/atom)

BaMgCuYCrO5
Space group Pmm2 (No. 25), 10 atoms in the conventional cell
Cell: a = 3.702 Å, b = 4.255 Å, c = 9.043 Å
Ba ×1 at 0.0000 0.5000 0.8326
Y ×1 at 0.0000 0.5000 0.4242
Mg ×1 at 0.0000 0.0000 0.1105
Cr ×1 at 0.5000 0.0000 0.6231
Cu ×1 at 0.5000 0.0000 0.3345
O ×1 at 0.0000 0.0000 0.6638
O ×1 at 0.5000 0.5000 0.6148
~~~

Flat-owners would potentially have so much to gain from converting their block of flats into a collective self-consuming one; they nonetheless need help and competent advice in order to make the best choice among so many options on the market and to play a conscious role in the energy transition and in the sphere of green economy.

The Association for sustainable and fair energy transition through collective self-consumption was born with the intent to fulfill that purpose and aims at the following goals:

  • Charging the flat-owners with a pivotal role in the upgrading of the residential building stock, helping them to get access to the incentives provided by the Italian legislation ruling the transposition of European directives.
  • Supporting the enhancement of the Italian residential building stock by upgrading facilities and equipments to high quality and performance standards that can lead to a lower consumption of fossil fuels and a higher energy efficiency, and can reduce climate-change emissions as well as create healthier and more livable indoor spaces.
  • Promoting retrofitting interventions on buildings, reduction of climate-change emissions and further steps in the energy transition of urban environments, for the “Manifesto of Energy Communities” supported by the Energy Center of Turin’s Politecnico (Polytechnic University).
  • Encouraging virtuous cooperations and the adoption of innovative business models aiming at valuable economic, social and environmental solutions, by fostering an equitable and local redistribution of the benefits brought about by the energy transition.
  • Actively supporting the application of transposition regulations to Directives 2018/2001 (RED-II) and 2019/944, also cooperating with the sector’s supervising organizations (GSE, RSE, ARERA, AU…).
  • Promoting renewable energy communities (CER) and collective self-consumers (AUC) in compliance with the Italian legislation ruling the transposition of Directive RED-II, which focuses4 on residential buildings (blocks of flats, multiple blocks of flats, renewable energy communities of collective self-consumers).
  • Promoting citizen energy communities in compliance with the Italian legislation ruling the transposition of Directive 2019/944.
  • Promoting research on innovative models for energy efficient residential buildings and providing additional services for heating, cooling and energy flow mangement systems.
  • Participating to the design, development, testing and fruition of distributed generation governance models, as well as new technologies meant to spread the use of renewable energy.
  • Cooperating in research studies on renewable energy sources.
  • Supporting studies concerning local energy planning – also benefiting5 different local authorities – promotional activities for local energy policies, pilot projects that promote renewable energy sources and relevant support service.
  • Organizing events to report results and achievements.
  • Promoting national and international partnerships, both in the public and private sector, to support the Association’s initiatives.